Rudd Gets His Mojo Working


Well, it worked. After nigh-on three weeks of head-hunting and cage-rattling, the combined forces of the Opposition and the media finally claimed the scalp of Peter Garrett last week. Sort of.

And in the week since, Rudd and his Government have worked hard to reclaim the political narrative, delivering a solid lesson in political strategy to observers. 

Rudd handled Opposition leaders Brendan Nelson and Malcolm Turnbull well for the most part but he has struggled against the brawling Abbott, a flawed individual in the eyes of the public but also a plain speaker with a considerable talent for delivering a cut through line on the issue of the day.

Abbott and his team successfully kept Rudd Labor on the ropes for weeks over the insulation debacle — distracting attention from, for example, the Coalition’s direct action plan for tackling climate change which is, to put it mildly, full of holes. Greater scrutiny will be applied to the Opposition’s policies later in the year, as the election draws near, but for now, Abbott just needs to keep Rudd on the back foot.

This time last week, subeditors across the nation were racking their brains for more insulation related puns and now they’re having a field day with health policy related headlines. So how did Rudd do it?

To understand the current blitz on health, we first need to step back a week or so, to that quiet Friday afternoon when Rudd made the decision to strip Garrett of responsibility for energy efficiency but to leave him in Cabinet.

By taking away energy efficiency, Rudd ensured he was seen as a tough guy PM but by retaining Garrett as technically the most senior of his trio of environment ministers, Rudd conjured the illusion of ongoing support for the former Midnight Oil front man.

In other words, he sent a mixed message. Canny observers might point out the entire exercise was about recapturing control of the "message" — something Labor has struggled with since Tony Abbott became opposition leader.

The belated release of the terrorism White Paper was seen by all for what it was, an attempt to divert the narrative away from Garrett. Abbott’s Opposition, which has but one tactic — "attack, attack, attack" — refused to let up on Garrett and Rudd and while the White Paper was widely reported — a message like home grown terrorism is on the rise will always get a good run in the media, and no matter what they think, journalists do report the news of the day — not even terrorists could disrupt the "Garrett must go" narrative.

And hence this week’s media blitz. So how has our Prime Minister dealt with it this week?

What’s that you say? You saw him on the Channel 7 News the other night? But wasn’t he on Channel 10? Didn’t I see him on SBS? And the 7.30 Report? And wasn’t that him I heard on the ABC? Didn’t he talk to Hadley on 2UE? Nope, can’t have been, my friend in Melbourne heard him on Mitchell. And so it goes on.

The truth, dear reader, is simple. Rudd appeared on all of these shows in one day! He has courted many more over the last week, first to tell us how sorry he was that his Government had not delivered on all its promises, and then to sell us Labor’s takeover of the health system.

By putting on a hair shirt and admitting the failings of his Government, Rudd successfully changed the story. Suddenly the question being asked was whether the contrite PM had apologised too much; whether he had gone too far with his contrition.

Backbenchers, especially from those in marginal seats, began to rumble: hadn’t we avoided a recession, they asked. Haven’t we been a pretty good Government?

But, even as the apologies continued, Stage Two of the media management operation was already underway. Details of a federal health takeover dribbled out in a couple of well-placed drops to the media ahead of the full launch on Wednesday when Universities Australia chair Peter Coaldrake was hastily bumped from his scheduled appearance at the National Press Club for Rudd. The PM appeared instead, shaking his fist at the states and promising to revolutionise the health system via a federal funding takeover.

Rudd’s plan may well be a very good one. It’s easy to understand in punterland and it looks like being popular with the doctors and nurses struggling through an inefficient — if not quite as bad as everyone thinks — system. It will certainly shake things up.

Just as importantly, it has changed the narrative for the Government. Batts are gone and forgotten, as is climate change (for now). Health, like education, is typically a strong campaigning issue for Labor, whereas climate change has become a millstone around this Government’s neck, although it’s an issue that will certainly return, and on the Government’s terms, later this year.

As a former health minister, Abbott has form — and baggage — on the issue, something that has surely not escaped the notice of Labor’s strategy machine. By making health reform a signature issue in an election year, Rudd has put himself in an excellent position to dominate the narrative throughout this election year. There are hospitals all over the country, ready-made locations for prime ministerial pop-ins for campaign-friendly "announceables".

And by whacking the states in passing during his health announcement, Rudd put the onus on them to allow him to begin the reform. If it stalls, Rudd can blame and distance himself from unpopular state governments which surely can’t hurt in an election year.

So while the news has been dominated recently by stories of Rudd’s plummeting popularity, don’t be fooled — things are about to turn around — or so goes the theory of the Labor media managers.

Rudd has moved to solid policy ground. Abbott’s honeymoon will end the moment his plain-speaking gets him into trouble and the impending visits of the Indonesian and US presidents will allow the PM to appear, well, prime ministerial. By then, it will be April: the federal budget will be looming and the phony electioneering will be in full swing. And the wages of spin will roll on.

Launched in 2004, New Matilda is one of Australia's oldest online independent publications. It's focus is on investigative journalism and analysis, with occasional smart arsery thrown in for reasons of sanity. New Matilda is owned and edited by Walkley Award and Human Rights Award winning journalist Chris Graham.


Task.
Give each line below that contains "c2c1".

Data.
'''
## Computed geometry and vibrations (gas phase, Å, at the energy minimum)

### C=C[C@H]1CCN(CO)C(=O)C1, C8H13NO2

Frequencies (harmonic, cm-1): 55, 75, 84, 136, 154, 212, 251, 318, 349, 362, 428, 484, 496, 529, 561, 664, 683, 688, 762, 842, 913, 941, 947, 976, 985, 1019, 1044, 1066, 1084, 1131, 1135, 1169, 1191, 1211, 1264, 1282, 1299, 1309, 1322, 1333, 1369, 1381, 1397, 1410, 1441, 1466, 1469, 1486, 1494, 1509, 1536, 1695, 1711, 3013, 3020, 3034, 3040, 3076, 3081, 3097, 3123, 3131, 3140, 3147, 3239, 3783
Zero-point energy: 130.1 kcal/mol
Entropy at 298.15 K (vibrations below 60 cm^-1 counted as 60): 429.7 J/(mol K)
Rotational constants (GHz): 2.392, 0.639, 0.561

24
C8H13NO2
H 0.021 -2.200 -0.962
H -2.701 1.333 2.021
H -2.450 2.696 0.294
H -3.457 0.171 0.901
H 1.418 0.230 1.539
H 0.239 -1.890 0.760
O -3.046 1.967 0.092
C -0.349 1.202 0.930
H 4.189 -1.301 -1.749
H 1.659 1.537 0.391
N -1.409 0.365 0.736
C 0.013 -1.419 -0.201
C 1.033 0.677 0.617
C 1.069 -0.362 -0.502
C 2.436 -0.957 -0.630
C -1.365 -0.790 -0.155
H -2.098 -1.513 0.203
C 3.207 -0.853 -1.711
H 2.799 -1.503 0.236
H 0.813 0.126 -1.448
H 2.871 -0.312 -2.586
C -2.709 0.953 1.002
H -1.669 -0.486 -1.161
O -0.513 2.329 1.382

### C#Cc1ccc2cc(CCO)c3c(c2c1)CCCC3, C18H18O

Frequencies (harmonic, cm-1): 46, 61, 82, 86, 108, 124, 149, 167, 201, 237, 283, 300, 314, 333, 355, 377, 396, 428, 446, 451, 488, 494, 514, 537, 547, 589, 613, 618, 642, 660, 687, 708, 761, 780, 828, 835, 846, 872, 887, 902, 909, 922, 930, 947, 982, 996, 1020, 1043, 1070, 1091, 1105, 1108, 1130, 1161, 1170, 1198, 1199, 1211, 1218, 1237, 1247, 1285, 1294, 1307, 1329, 1360, 1377, 1380, 1382, 1388, 1398, 1410, 1425, 1427, 1447, 1476, 1480, 1488, 1495, 1497, 1508, 1516, 1536, 1609, 1645, 1668, 2162, 3008, 3012, 3013, 3025, 3031, 3054, 3071, 3084, 3086, 3089, 3103, 3106, 3164, 3179, 3206, 3214, 3463, 3806
Zero-point energy: 195.3 kcal/mol
Entropy at 298.15 K (vibrations below 60 cm^-1 counted as 60): 537.2 J/(mol K)
Rotational constants (GHz): 0.569, 0.263, 0.189

37
C18H18O
C 1.393 3.356 0.740
H -1.775 3.497 -0.481
C -0.021 -2.595 -0.543
C 0.152 3.906 0.330
C 2.179 -0.844 0.383
C 1.613 1.997 0.635
H 1.340 -4.165 0.009
H -3.416 -0.189 0.781
H 3.292 -2.683 0.381
H 2.558 -2.288 -1.165
C -1.627 0.834 -0.777
H 2.958 -0.204 -0.033
C -0.619 1.689 -0.275
H 4.029 5.592 2.058
C -2.577 -1.385 -1.344
H -2.209 -2.252 -1.892
H 2.293 -0.795 1.471
C 3.271 4.949 1.685
C 0.826 -0.283 0.006
C 2.394 -2.275 -0.084
H -0.007 4.971 0.417
H -2.885 -2.457 0.516
C -1.442 -0.522 -0.859
C 1.173 -3.113 0.242
C 0.618 1.129 0.124
H -0.930 -3.092 -0.204
H 2.565 1.605 0.959
H -3.199 -0.806 -2.027
C 2.413 4.215 1.257
H 0.096 -2.869 -1.598
C -0.196 -1.095 -0.445
C -3.466 -1.860 -0.194
O -4.103 -0.785 0.469
H -4.267 -2.487 -0.583
H -2.564 1.269 -1.107
H 0.965 -3.048 1.314
C -0.825 3.085 -0.166

* * *

## Proton affinities of NC(S)C(=O)O (computed, isolated molecules, 298.15 K, ±1.8 kJ/mol)

ion formed: atom; proton affinity (kJ/mol)
[NH3+]C(S)C(=O)O: N; 875.1
NC(S)C(O)=[OH+]: O; 823.8

* * *

**Proton affinities, computed (isolated molecules, 298.15 K, from a machine-learned potential, ±2 kJ/mol)**

O=[N+]([O-])CC(=S)OCc1cccs1:

ion formed	atom	proton affinity (kJ/mol)
O=[N+]([O-])CC(=[SH+])OCc1cccs1	S	826.0

OC1CCCCC1C(F)(F)F:

ion formed	atom	proton affinity (kJ/mol)
[OH2+]C1CCCCC1C(F)(F)F	O	795.9

O=C(Nc1cc2ncccc2cn1)C1CCCc2ncncc2C1:

ion formed	atom	proton affinity (kJ/mol)
O=C(Nc1cc2ncccc2c[nH+]1)C1CCCc2ncncc2C1	N	959.4
'''

Answer.
### C#Cc1ccc2cc(CCO)c3c(c2c1)CCCC3, C18H18O